I am President + Partner at New Kind, a branding agency that specializes in helping open source and SaaS technology companies grow. Formerly Sr. Manager, Brand Communications + Design at Red Hat, and prior to that, held communications roles at IBM and Gateway. Find Jonathan on LinkedIn.
Authored Comments
Great article.
Companies that want to use their mission statement to show they're empowering their people have a great place to start: the mission statement itself.
If you want to give your employees a voice, actually give it to them. Open up the process of writing the mission statement. Exchange ideas out in the open.
You might want to give them a framework to provide leadership and direction for their thinking--but then share this work with them. Give them a forum to exchange ideas: Internal mailing lists. On a company blog. In town hall-style meetings. (Or even your customers in a public forum?)
Let them speak about what is most true about who they are and who the company is. Show them their ideas matter. Allow the best ideas to emerge.
Chances are, you'll find the language people in your company use are less likely to be the stock phrases, "the leader in this and committed to that..." Which stands a better chance of sticking in people's minds so they'll remember and repeat it.
After all, the goal of any mission statement is to inspire people and help them guide their everyday actions. And if you want to inspire people with a statement of empowerment, start at the phrase itself. You'll give them a statement they can actually get behind because they'll have had a hand in creating it.
No matter what the outcome, you're going to learn a lot about who your company really is along the way.
Hello Harrison! Thank you very much for posting your comment. It's clear that your idea, while going back 25 years, has certainly remained compelling and relevant. Technologies change, companies change, but we all have finite amounts of time and attention and no shortage of forces competing for it. So thank you for sharing your idea--it's great to hear more about it from the source.
I've been very interested to read all of the different perspectives from people who have tried to apply self-organizing community principles to their meetings and projects, and others that would love to try. Particularly for those where it didn't work, what do you think would have had to change in the organization to make it work? I think Annamarie really hit on something when talking about the right conditions and cultural climate that needs to be in place to support these kinds of principles.
It seems like when people learn about these principles, the aspect they're either most attracted to (or fear most) is the idea that if I don't think a meeting is valuable, I don't have to go. When it seems there is also another side--that it shifts accountability toward the participant. In the real world, some meetings you simply have to attend, and in those cases, you still choose whether or not to engage. I like Brad's comment on this. Of course engagement may not necessarily mean speaking (Nothing worse than a meeting where everyone thinks they have to say something!), but at least listen actively, learn, contribute to a positive atmosphere, use your attendance for good rather than evil... If nothing else, at least the choice you made to "be there" was your own!

Write out the material further on again, unchanged.

<<<
Calculated geometry and vibrations (gas phase, Å, at the energy minimum)

O=C(Cc1ncccc1CC(=O)c1cnns1)c1cccnc1, C16H12N4O2S

Harmonic vibrations (cm^-1): 17, 24, 28, 34, 56, 70, 87, 115, 140, 150, 166, 176, 194, 255, 294, 312, 373, 386, 406, 429, 449, 458, 466, 482, 503, 556, 584, 594, 616, 627, 632, 641, 702, 716, 730, 759, 769, 792, 805, 835, 853, 875, 888, 903, 942, 949, 965, 967, 972, 995, 1000, 1014, 1031, 1046, 1069, 1088, 1119, 1133, 1151, 1170, 1179, 1212, 1221, 1235, 1252, 1271, 1276, 1283, 1299, 1312, 1314, 1329, 1362, 1367, 1456, 1465, 1477, 1487, 1493, 1510, 1523, 1618, 1623, 1637, 1639, 1725, 1742, 3042, 3069, 3101, 3129, 3176, 3177, 3181, 3193, 3196, 3212, 3213, 3244
Zero-point energy: 161.3 kcal/mol
Entropy at 298.15 K (vibrations below 60 cm^-1 counted as 60): 599.9 J/(mol K)
Rotational constants (GHz): 0.336, 0.206, 0.150

35
C16H12N4O2S
H -2.5111 0.5591 -1.3600
C 1.5167 1.3554 -2.1120
C -0.4484 2.4720 -1.3141
C -1.1112 -0.6789 1.4835
N 2.1945 2.4919 -2.2480
H 0.6500 -4.3175 -0.1726
C 1.5553 3.6214 -1.9217
C 1.1276 -1.5128 0.7136
C -1.8505 0.7877 3.2362
H -0.2954 -2.6278 1.8198
N -2.4764 1.2325 0.9681
C -1.1485 -0.3359 2.8302
C 1.6188 -3.8544 -0.2639
C -0.4507 -0.0469 -1.5494
H -3.0581 2.4247 2.5344
H -1.4605 2.4695 -0.9340
H -0.2083 4.6093 -1.2021
H 2.0333 0.4409 -2.3710
H -2.1811 -1.1575 -1.0920
O 0.1110 -1.0516 -1.9467
N 3.7456 -3.9043 -0.8805
C 0.2489 3.6636 -1.4529
C 0.1959 1.2856 -1.6568
H -0.7492 -2.3402 0.1494
C -0.3175 -1.8692 1.0328
H 2.1224 4.5354 -2.0412
C -1.7975 0.1459 0.5824
O 1.5996 -0.4225 0.9506
C 1.9552 -2.5764 0.1088
N 2.6395 -4.5691 -0.8100
H -0.6242 -0.9471 3.5534
H -1.8947 1.0783 4.2751
C -1.8224 -0.1471 -0.8999
S 3.5886 -2.3532 -0.2753
C -2.4973 1.5392 2.2659

C#C[C@@H]1C[C@@H](OC(=O)c2cccs2)CC[C@H]1B(O)O, C13H15BO4S

Harmonic vibrations (cm^-1): 23, 28, 34, 44, 72, 87, 122, 150, 168, 181, 199, 228, 238, 287, 332, 344, 371, 388, 405, 454, 463, 484, 497, 520, 542, 573, 581, 631, 643, 646, 658, 681, 694, 729, 764, 769, 788, 817, 829, 874, 876, 884, 915, 929, 935, 969, 988, 1033, 1053, 1056, 1070, 1083, 1092, 1098, 1103, 1123, 1127, 1185, 1207, 1243, 1256, 1270, 1299, 1304, 1317, 1349, 1369, 1375, 1386, 1390, 1398, 1406, 1411, 1422, 1461, 1478, 1490, 1497, 1572, 1770, 2160, 2970, 3025, 3034, 3045, 3047, 3091, 3099, 3106, 3107, 3221, 3235, 3251, 3456, 3777, 3849
Zero-point energy: 167.3 kcal/mol
Entropy at 298.15 K (vibrations below 60 cm^-1 counted as 60): 571.7 J/(mol K)
Rotational constants (GHz): 0.548, 0.193, 0.180

34
C13H15BO4S
H 0.0057 1.6423 1.1788
O 1.3576 0.1643 -0.5135
H 1.7754 -0.2929 2.7397
H -3.1702 2.3225 3.1283
O -2.2883 1.9771 2.9721
C 0.3905 -1.6556 0.7562
C 0.1912 0.9830 2.0299
B -2.3438 0.7249 2.4335
C 1.5372 0.2934 1.8483
H 1.5382 1.3051 -6.0486
H 2.3341 1.0257 1.7166
C -2.0103 -1.9887 1.0210
H 2.2889 -0.6483 -4.4219
H 0.2139 1.6201 2.9124
C 1.7986 0.2629 -4.1166
C -0.9690 -0.9624 0.9319
O 2.2956 -1.4538 -1.7807
S 0.7172 2.0425 -2.6216
C 1.7702 -0.3730 -1.6742
C 1.5294 -0.6561 0.6683
H 0.3837 -2.2873 -0.1312
H -3.5909 -3.6081 1.1961
H 0.5696 -2.3034 1.6178
C 1.3947 1.3087 -4.9797
H -3.5448 -0.6932 1.8364
H -0.7713 -0.6490 3.0349
H -1.1652 -0.3637 0.0366
C -2.8553 -2.8457 1.1203
C 1.4957 0.5233 -2.8049
H 0.3931 3.2496 -4.7062
C -0.9652 -0.0171 2.1553
O -3.5768 0.1997 2.1948
C 0.7939 2.3358 -4.3004
H 2.4768 -1.1827 0.5705

C#CCCC(=O)C[C@@H](O)SC, C8H12O2S
>>>

Calculated geometry and vibrations (gas phase, Å, at the energy minimum)

O=C(Cc1ncccc1CC(=O)c1cnns1)c1cccnc1, C16H12N4O2S

Harmonic vibrations (cm^-1): 17, 24, 28, 34, 56, 70, 87, 115, 140, 150, 166, 176, 194, 255, 294, 312, 373, 386, 406, 429, 449, 458, 466, 482, 503, 556, 584, 594, 616, 627, 632, 641, 702, 716, 730, 759, 769, 792, 805, 835, 853, 875, 888, 903, 942, 949, 965, 967, 972, 995, 1000, 1014, 1031, 1046, 1069, 1088, 1119, 1133, 1151, 1170, 1179, 1212, 1221, 1235, 1252, 1271, 1276, 1283, 1299, 1312, 1314, 1329, 1362, 1367, 1456, 1465, 1477, 1487, 1493, 1510, 1523, 1618, 1623, 1637, 1639, 1725, 1742, 3042, 3069, 3101, 3129, 3176, 3177, 3181, 3193, 3196, 3212, 3213, 3244
Zero-point energy: 161.3 kcal/mol
Entropy at 298.15 K (vibrations below 60 cm^-1 counted as 60): 599.9 J/(mol K)
Rotational constants (GHz): 0.336, 0.206, 0.150

35
C16H12N4O2S
H -2.5111 0.5591 -1.3600
C 1.5167 1.3554 -2.1120
C -0.4484 2.4720 -1.3141
C -1.1112 -0.6789 1.4835
N 2.1945 2.4919 -2.2480
H 0.6500 -4.3175 -0.1726
C 1.5553 3.6214 -1.9217
C 1.1276 -1.5128 0.7136
C -1.8505 0.7877 3.2362
H -0.2954 -2.6278 1.8198
N -2.4764 1.2325 0.9681
C -1.1485 -0.3359 2.8302
C 1.6188 -3.8544 -0.2639
C -0.4507 -0.0469 -1.5494
H -3.0581 2.4247 2.5344
H -1.4605 2.4695 -0.9340
H -0.2083 4.6093 -1.2021
H 2.0333 0.4409 -2.3710
H -2.1811 -1.1575 -1.0920
O 0.1110 -1.0516 -1.9467
N 3.7456 -3.9043 -0.8805
C 0.2489 3.6636 -1.4529
C 0.1959 1.2856 -1.6568
H -0.7492 -2.3402 0.1494
C -0.3175 -1.8692 1.0328
H 2.1224 4.5354 -2.0412
C -1.7975 0.1459 0.5824
O 1.5996 -0.4225 0.9506
C 1.9552 -2.5764 0.1088
N 2.6395 -4.5691 -0.8100
H -0.6242 -0.9471 3.5534
H -1.8947 1.0783 4.2751
C -1.8224 -0.1471 -0.8999
S 3.5886 -2.3532 -0.2753
C -2.4973 1.5392 2.2659

C#C[C@@H]1C[C@@H](OC(=O)c2cccs2)CC[C@H]1B(O)O, C13H15BO4S

Harmonic vibrations (cm^-1): 23, 28, 34, 44, 72, 87, 122, 150, 168, 181, 199, 228, 238, 287, 332, 344, 371, 388, 405, 454, 463, 484, 497, 520, 542, 573, 581, 631, 643, 646, 658, 681, 694, 729, 764, 769, 788, 817, 829, 874, 876, 884, 915, 929, 935, 969, 988, 1033, 1053, 1056, 1070, 1083, 1092, 1098, 1103, 1123, 1127, 1185, 1207, 1243, 1256, 1270, 1299, 1304, 1317, 1349, 1369, 1375, 1386, 1390, 1398, 1406, 1411, 1422, 1461, 1478, 1490, 1497, 1572, 1770, 2160, 2970, 3025, 3034, 3045, 3047, 3091, 3099, 3106, 3107, 3221, 3235, 3251, 3456, 3777, 3849
Zero-point energy: 167.3 kcal/mol
Entropy at 298.15 K (vibrations below 60 cm^-1 counted as 60): 571.7 J/(mol K)
Rotational constants (GHz): 0.548, 0.193, 0.180

34
C13H15BO4S
H 0.0057 1.6423 1.1788
O 1.3576 0.1643 -0.5135
H 1.7754 -0.2929 2.7397
H -3.1702 2.3225 3.1283
O -2.2883 1.9771 2.9721
C 0.3905 -1.6556 0.7562
C 0.1912 0.9830 2.0299
B -2.3438 0.7249 2.4335
C 1.5372 0.2934 1.8483
H 1.5382 1.3051 -6.0486
H 2.3341 1.0257 1.7166
C -2.0103 -1.9887 1.0210
H 2.2889 -0.6483 -4.4219
H 0.2139 1.6201 2.9124
C 1.7986 0.2629 -4.1166
C -0.9690 -0.9624 0.9319
O 2.2956 -1.4538 -1.7807
S 0.7172 2.0425 -2.6216
C 1.7702 -0.3730 -1.6742
C 1.5294 -0.6561 0.6683
H 0.3837 -2.2873 -0.1312
H -3.5909 -3.6081 1.1961
H 0.5696 -2.3034 1.6178
C 1.3947 1.3087 -4.9797
H -3.5448 -0.6932 1.8364
H -0.7713 -0.6490 3.0349
H -1.1652 -0.3637 0.0366
C -2.8553 -2.8457 1.1203
C 1.4957 0.5233 -2.8049
H 0.3931 3.2496 -4.7062
C -0.9652 -0.0171 2.1553
O -3.5768 0.1997 2.1948
C 0.7939 2.3358 -4.3004
H 2.4768 -1.1827 0.5705

C#CCCC(=O)C[C@@H](O)SC, C8H12O2S